Fair Trade
~~~
Computed bond strengths (gas phase, 298.15 K, from a machine-learned potential, ±0.02 eV)

CS(=O)(=O)c1cccnc1N

bond: radicals formed; bond dissociation enthalpy (eV)
- C-S: [CH3] (methyl radical) + Nc1ncccc1[S](=O)=O; 3.166
- C-S: C[S](=O)=O + Nc1[c]cccn1; 3.738
- C-N: CS(=O)(=O)c1[c]nccc1 + [NH2] (amino radical); 4.800
- C-H: [CH2]S(=O)(=O)c1cccnc1N + [H] (hydrogen atom); 4.528
- C-H: CS(=O)(=O)c1[c]ccnc1N + [H] (hydrogen atom); 4.961
- C-H: CS(=O)(=O)c1c[c]cnc1N + [H] (hydrogen atom); 4.994
- C-H: CS(=O)(=O)c1cc[c]nc1N + [H] (hydrogen atom); 4.664
- N-H: CS(=O)(=O)c1cccnc1[NH] + [H] (hydrogen atom); 4.551

CS(=O)(=O)c1cccnc1O

- C-S: [CH3] (methyl radical) + O=[S](=O)c1cccnc1O; 3.183
- C-S: C[S](=O)=O + Oc1[c]cccn1; 3.605
- C-O: CS(=O)(=O)c1[c]nccc1 + [OH] (hydroxyl radical); 5.020
- C-H: [CH2]S(=O)(=O)c1cccnc1O + [H] (hydrogen atom); 4.527
- C-H: CS(=O)(=O)c1[c]ccnc1O + [H] (hydrogen atom); 4.937
- C-H: CS(=O)(=O)c1c[c]cnc1O + [H] (hydrogen atom); 4.996
- C-H: CS(=O)(=O)c1cc[c]nc1O + [H] (hydrogen atom); 4.661
- O-H: CS(=O)(=O)c1cccnc1[O] + [H] (hydrogen atom); 4.282

CS(=O)(=O)c1cccnc1P(=O)(O)O

- C-S: [CH3] (methyl radical) + O=[S](=O)c1cccnc1P(=O)(O)O; 3.331
- C-S: C[S](=O)=O + O=P(O)(O)c1[c]cccn1; 3.774
- C-P: CS(=O)(=O)c1[c]nccc1 + O=[P](O)O; 4.440
- O-P: CS(=O)(=O)c1cccnc1[P](=O)O + [OH] (hydroxyl radical); 5.409
- C-H: [CH2]S(=O)(=O)c1cccnc1P(=O)(O)O + [H] (hydrogen atom); 4.528
- C-H: CS(=O)(=O)c1[c]ccnc1P(=O)(O)O + [H] (hydrogen atom); 4.981
- C-H: CS(=O)(=O)c1c[c]cnc1P(=O)(O)O + [H] (hydrogen atom); 4.966
- C-H: CS(=O)(=O)c1cc[c]nc1P(=O)(O)O + [H] (hydrogen atom); 4.747
- O-H: CS(=O)(=O)c1cccnc1P([O])(=O)O + [H] (hydrogen atom); 5.259
~~~
Spot On values partners who are also into fair trade, where everyone gets a fair deal. For us, the best part is seeing exactly where the money from coffee sales ends up. The most gratifying aspect is to watch how it makes life better for people. We make sure that fair trade really does something good, making positive changes. Our focus is on making sure people have good jobs and better education, and that coffee workers are treated with respect. our focus is on promoting fairness, and making trade just and open. We are all about keeping things open and making a positive impact. Whenever we can, we visit Fair Trade coffee producers or communities. We listen to their needs and thoughts about how the program is going, and what improvements we can make. We believe in working together to make things better!
Neighbors and Friends Program
Spot On is a proud partner of the Falcafé Neighbors and Friends Program. Our mission is to disseminate knowledge in the production and technology of specialty coffees to neighbors and friends, with a focus on smallholders and women producers. We aim to increase the production of specialty coffees throughout an important coffee region in Brazil: the Mogiana region of Espírito Santo do Pinhal, in São Paulo, and in and around Ouro Fino, in Minas Gerais. Our focus is on encouraging quality and the production of specialty coffees by combining good varieties, the exclusive terroir of the region, and the correct handling and processing of coffee to obtain a product of excellence. To achieve these goals, the Neighbors and Friends Program holds field days with specific training sessions focused on specialty coffees in partnership with two important institutions in Brazil: SEBRAE AND SENAR, which promote training for small and mid-sized producers. We also organize an annual quality competition, where coffees are recognized in a special event that encourages interaction among participants and provides an opportunity to share ideas and collaborate on adjustments for the future. Learn more about Neighbors and Friends and join us in our commitment to excellence in specialty coffee production. https://neighborsandfriends.com.br/english.php
Rainforest Alliance
Spot On Coffees is proud to be Rainforest Alliance Coffee Certified. We are deeply involved in improving livelihoods for our rural communities, promoting sustainable land management practices to protect forests, biodiversity, and natural resources. Additionally, we address human rights concerns such as child and forced labor, low wages, poor working conditions, and gender inequality. Our efforts also aim to help communities mitigate and adapt to climate impacts. The Rainforest Alliance is working to solve some of the most pressing social and environmental issues of our time—including the climate crisis—by changing the way the world produces and consumes. When you choose Rainforest Alliance Certified coffee you are supporting the farmers who are looking after their workers and our natural resources. www.rainforest-alliance.org. Explore some of our Rainforest Alliance certified coffees